Write out the line below that has "2.05".

Relaxed crystal structure (computed, from a machine-learned potential, ±3 kJ/mol per atom)

Li2CrV3O8
Space group P-1 (No. 2), 28 atoms in the conventional cell
Cell: a = 5.154 Å, b = 5.759 Å, c = 10.359 Å, α = 98.74 °, β = 101.42 °, γ = 107.56 °
Li ×2; neighbours 6 O at 2.03–2.21 Å
Li ×1; neighbours 6 O at 2.08–2.17 Å
Li ×1; neighbours 6 O at 2.04–2.20 Å
V ×2; neighbours 6 O at 1.86–2.04 Å, 1 V at 2.85 Å
V ×2; neighbours 6 O at 1.94–2.04 Å, 1 V at 2.85 Å
V ×2; neighbours 6 O at 1.85–2.08 Å
Cr ×2; neighbours 6 O at 1.97–2.02 Å
O ×2; neighbours 2 Cr at 1.97 Å, 1 V at 1.98 Å, 2 Li at 2.09–2.20 Å
O ×2; neighbours 2 V at 1.91–1.97 Å, 1 Cr at 1.97 Å, 1 Li at 2.08 Å
O ×2; neighbours 3 V at 1.90–2.04 Å, 2 Li at 2.12–2.21 Å
O ×2; neighbours 3 V at 1.89–2.00 Å, 1 Li at 2.05 Å
O ×2; neighbours 2 V at 1.85–2.08 Å, 1 Cr at 2.02 Å, 2 Li at 2.17 Å
O ×2; neighbours 2 V at 1.91–1.96 Å, 1 Cr at 1.97 Å, 1 Li at 2.04 Å
O ×2; neighbours 3 V at 1.94–2.04 Å, 2 Li at 2.03–2.21 Å
O ×2; neighbours 2 V at 1.86–2.02 Å, 1 Cr at 1.99 Å, 1 Li at 2.08 Å
Volume 139.9 Å³ per formula unit, formation energy -3273 kJ/mol

O ×2; neighbours 3 V at 1.89–2.00 Å, 1 Li at 2.05 Å